Sunday 4 December 2011

Tomato & red pepper soup

I wanted to make an easy lunch-time soup that I knew the kids would eat....they both like tomatoes & red peppers so I went for that and it was a big hit.
Tomato & red pepper soup
  • 1 large onion
  • 3 cloves garlic
  • 1 red pepper
  • 2 tins tomatoes
  • sprinkling of mixed herbs
  • black pepper

I roughly chopped the onion & garlic and sauteed them in a large pan with a bit of olive oil until they softened. I then added the red pepper, again roughly chopped, followed by the tinned tomatoes. (As I used plum tomatoes, I roughly chopped them with a knife once they were in the pan).

I then added some mixed herbs and black pepper and allowed it all to simmer away for around 20 mins.

Once it had cooled a bit, I blended it till smooth in my food processor.

I served it with a swirl of cream, some chopped basil and French baguette - yum!!

Chewy white chocolate & cinnamon cookies

Made these delicious white chocolate chip & cinnamon cookies on Saturday with the help of my 3 year old. They were so easy to make and made the kitchen smell really Christmassy.

White chocolate chip & cinnamon cookies

The recipe said 100g of white chocolate chips but I probably only put in about 70g - just cause that was looking enough - and they worked out just right.

The one thing I have to remind myself when cooking biscuits is that they always look a bit under cooked when they come out of the oven. I'm often tempted to leave them in the oven a bit longer but if I do they become too hard when cooled!

Thursday 20 October 2011

Chocolate fairy cakes

It's school cake sale tomorrow so I knocked up some quick chocolate fairy cakes today.

I've got Mary Berry's Ultimate Cake book and it's fab - the recipes are simple and always work!! Once cooled, I decorated with melted chocolate and sprinkles...hopefully they'll go down well.

Chocolate fairy cakes with sprinkles

Thursday 22 September 2011

Gnocchi with halloumi

Gnocchi isn't usually something that I would go for. But for some reason, a packet of fresh mini gnocchi caught my eye when I was picking up a few bits in Waitrose (isn't that always the case, go in for a loaf, come out having spent a small fortune!).

I decided to make a homemade tomato sauce to go with it and for protein to serve it with halloumi cheese.

Tomato gnocchi with halloumi

Anyway, it was such a hit with the kids - oh and the husband of course! I should probably add at this point that my kids love halloumi so to a certain extent any dinner containing halloumi always gets a big thumbs up!!

The gnocchi I bought was this one.....Del'Ugo Tricolor Baby Gnocci. And it only takes 2 minutes to cook - wow!!!

Before the school run, I made an easy tomato sauce and then at time dinner, I simply made the gnocchi (according to the instructions on the packet) and whacked some sliced halloumi under the grill. And hey presto, a meal in minutes for hungry kids!!

Simple tomato sauce:
2 onions
3 cloves garlic
1 tin chopped tomatoes
8 mushrooms, chopped
1 tbsp balsamic vinegar
1 tbsp mixed herbs
Ground pepper to taste

I added the onions and garlic to my mini chopper & whizzed until fine.

I then added a glug of oil into a large pan and tipped in the chopped onion & garlic. I cooked them for a few minutes on a low heat before adding the mushrooms, herbs & pepper.

Once the onions had some colour, I added the tin of tomatoes and gave everything a good stir. I let it all cook, again on a low heat, for another 10 minutes and then added the balasmic vinegar.

After a few more minutes, I turned the heat off and left the pan on the hob. Once it had all cooled down, I put a plate on top and left it there to go and do the school run.

Mixed in with the gnocchi, before adding the halloumi:

Friday 16 September 2011

**Conformers, calculated (isolated molecules, atoms numbered as in the SMILES, hydrogens last, ±0.1 kcal/mol)**

CN(C)c1ccc(/N=C/[C@@]2(/C=N\O)CCCCO2)cc1

conformer,shape,energy above the lowest (kcal/mol)
1,C1-N2-C4-C5 -163°; C6-C7-N8-C9 -148°; N8-C9-C10-C11 -134°; C9-C10-C11-N12 56°; C11-N12-O13-H31 -178°; C9 on C10 axial; C11 on C10 equatorial,0.00
2,C1-N2-C4-C5 -164°; C6-C7-N8-C9 146°; N8-C9-C10-C11 -102°; C9-C10-C11-N12 -78°; C11-N12-O13-H31 -9°; C9 on C10 equatorial; C11 on C10 axial; hydrogen bond O13-H···O18 1.80 Å,0.75
3,C1-N2-C4-C5 164°; C6-C7-N8-C9 145°; N8-C9-C10-C11 -23°; C9-C10-C11-N12 98°; C11-N12-O13-H31 -178°; C9 on C10 equatorial; C11 on C10 axial,1.84
4,C1-N2-C4-C5 -164°; C6-C7-N8-C9 141°; N8-C9-C10-C11 -149°; C9-C10-C11-N12 53°; C11-N12-O13-H31 180°,3.14

CN(C)c1ccc(/N=C\[C@@]2(/C=N/O)CCCCO2)cc1

conformer,shape,energy above the lowest (kcal/mol)
1,C1-N2-C4-C5 160°; C6-C7-N8-C9 -68°; N8-C9-C10-C11 85°; C9-C10-C11-N12 77°; C11-N12-O13-H31 -180°; C9 on C10 axial; C11 on C10 equatorial,0.00
2,C1-N2-C4-C5 177°; C6-C7-N8-C9 -112°; N8-C9-C10-C11 36°; C9-C10-C11-N12 90°; C11-N12-O13-H31 -180°; C9 on C10 equatorial; C11 on C10 axial,0.08
3,C1-N2-C4-C5 166°; C6-C7-N8-C9 105°; N8-C9-C10-C11 79°; C9-C10-C11-N12 93°; C11-N12-O13-H31 -180°; C9 on C10 equatorial; C11 on C10 axial,0.72
4,C1-N2-C4-C5 174°; C6-C7-N8-C9 107°; N8-C9-C10-C11 92°; C9-C10-C11-N12 96°; C11-N12-O13-H31 -180°; C9 on C10 equatorial; C11 on C10 axial,0.81
5,C1-N2-C4-C5 18°; C6-C7-N8-C9 71°; N8-C9-C10-C11 45°; C9-C10-C11-N12 81°; C11-N12-O13-H31 -179°; C9 on C10 axial; C11 on C10 equatorial,0.98

* * *

**Calculated tautomeric equilibria (gas phase, 298.15 K, machine-learned potential, ±0.3 kcal/mol)**

tautomer A,tautomer B,ΔH (A to B) (kcal/mol),ΔG (A to B) (kcal/mol),B at equilibrium (%)
CC(O)=NC(Cl)Cl,CC(=O)NC(Cl)Cl,-10.9,-11.7,>99
C=C(O)NC(Cl)Cl,CC(=O)NC(Cl)Cl,-23.1,-24.2,>99
C=C(O)OC(Cl)Cl,CC(=O)OC(Cl)Cl,-25.8,-26.5,>99
OC=C(Cl)Cl,O=CC(Cl)Cl,-5.6,-6.1,>99

Peanut beef stir fry

I made a really easy yet tasty satay beef stir fry the other day. I love peanut butter / satay sauce dishes and this one was perfect for all the family. I tend to buy the no added salt peanut butter.

Funnily, the only peanut butter thing I don't like is those Reese cupcakes but everyone else seems to rave about them!!

Satay beef stir fry

This recipe is adapted from the Satay Beef Stir-Fry recipe in the Woman's Weekly Sensational Stir-Fries cookbook - have to say there are some great stir fries in there!

1/2 cup smooth peanut butter
2 tbsp soy sauce
1 clove garlic, crushed
1/2 can coconut milk
1 onion, chopped finely
1 tsp ground cumin
1 tsp ground tumeric
500g beef steak, cubed
6 mushrooms, sliced
handful frozen peas
4 spring onions, chopped
Straight to wok noodles

1. In a small saucepan, add the peanut butter, half the soy sauce, garlic, coconut milk and stir over a low heat until mixed together & heated through.
2. In a small chopper (or by hand), mix the onion, remaining soy sauce and spices until smooth.
3. Heat some oil in a large pan or wok and stir fry the beef and onion paste until the beef is browned.
4. Add the peanut butter sauce and the vegetables and cook on a low heat for 10 minutes.
5. Add the straight to wok noodles and serve as soon as they're ready.

Tuesday 13 September 2011

Low calorie snacks

I've decided it's time to lose the summer tum and join the gym again. I do actually like exercising and love the idea of being super fit, it's just a case of fitting it all in.

For my new routine, I'm going to aim for 3x a week and a combination of different classes.

This means it's also time for healthy snacks. I've read it's best to try and stick to snacks with less than 100 calories so here's my top choices:

1. Nakd bars - I love these and always say I can sort of pretend the cocoa one is a chocolate bar! (Depends on flavour...some are 100 calories, some are a little bit more)

2. Blueberries with 1 tbsp Greek yogurt (around 80 calories)

3. 2 crackers with a bit of peanut butter (around 95 calories)

4. 5 organic prunes - I've just rediscovered prunes, they taste delicious! (around 100 calories)

5. 1 fun sized Milk Way - I must say Milky Way isn't my favourite chocolate but that's a good thing as I can have a bag of the fun sized ones in the house and not eat them all in one sitting. And if I need bit of sweet hit of chocolate they do the trick. (around 75 calories)

What are snacks of choice...hold on, you'll have to tell me later as I must dash to Zumba now. xx

Monday 12 September 2011

Coffee & walnut cake

For me, coffee & walnut cake is up there in my list of favourite cakes....there always seems to be a nice slice of it at those slightly shabby chic cafes with the homemade cakes yum!!

Coffee & walnut cake

At the weekend, my husband knocked up a lovely tasty version of it. He used this recipe although a slight word of warning the topping was very runny and we had to rescue it with more icing sugar.

Talking of my favourite cakes, this is my top 5....what's yours?

1. Classic chocolate cake with chocolate ganache
2. Victoria sponge
3. Coffee & walnut cake
4. Carrot cake
5. Lemon drizzle cake

Monday 15 August 2011

Baking....marble cake & cookies

My husband has recently got into cooking, and in particular baking. I don't know quite what happened...we've been together over 10 years and previously he's never showed any interest in the kitchen.

Then a few months ago, I went out to the gym one evening leaving him at home watching a TV cookery programme. And he caught the cooking bug which I didn't think could happen from the TV.

His cooking adventure is slightly curbed by lack of time but at the weekend he does try to make a least one thing.

Marble cake using Mary Berry recipe:

10 minute cookies using Hugh's recipe:

Plums, glorious plums

We're lucky to have a great plum tree in the garden. Each year, it happily provides us with handfuls of delicious plums that the kids get so excited about picking. We've no idea why it does so well as we do nothing to care for it (although it's right next to the compost bin which might help!).

And as soon as the plums are picked, they are gobbled up by the kids. It's fantastic that they are so keen to eat them but it would be nice, once in a while, to be able to use the plums to make something.

I've seen a couple of nice looking recipes such as this Plum & almond tart by Angela Hartnett and
Spicy plum & apple chutney by Sara Buenfeld. Of course, we all know they're never going to be made!!

Do you have your eye on any tasty plum recipes or does the same thing happen in your house (and it's not just plums here, it's strawberries, blueberries etc).

Tuesday 24 May 2011

Meal plan - w/c 23 May

So what's on this week's meal planner? This week it's National Vegetarian Week so in honour of that I'm going to include a few new veggie meals. I normally try and do a couple of meat free meals a week anyway so it would be good to widen my repertoire!

Yesterday, we went to pizza express to celebrate a friends birthday so this is what I'm planning to do for the rest of the week:

Tuesday - pork stir fry & noodles
Wednesday - vegetable goulash
Friday - chicken casserole
Sunday - stuffed lamb roast dinner

What have you got on your meal planner?

Meal planning - what we ate.....

[simulation data, not part of this piece]
~~~
## Conformers (calculated, gas phase, atoms numbered as in the SMILES, hydrogens last, ±0.004 eV)

### C#CCC(CC1CCC1)(OC)OC

conformer: shape, relative energy (eV)
1: C2-C3-C4-C5 79°; C3-C4-C5-C6 -57°; C4-C5-C6-C7 -69°; C3-C4-O10-C11 -178°; C3-C4-O12-C13 -55°, 0.000
2: C2-C3-C4-C5 59°; C3-C4-C5-C6 48°; C4-C5-C6-C7 169°; C3-C4-O10-C11 -53°; C3-C4-O12-C13 177°, 0.011
3: C2-C3-C4-C5 -68°; C3-C4-C5-C6 152°; C4-C5-C6-C7 179°; C3-C4-O10-C11 177°; C3-C4-O12-C13 53°, 0.033
4: C2-C3-C4-C5 66°; C3-C4-C5-C6 -137°; C4-C5-C6-C7 176°; C3-C4-O10-C11 -53°; C3-C4-O12-C13 -179°, 0.089
5: C2-C3-C4-C5 -77°; C3-C4-C5-C6 57°; C4-C5-C6-C7 174°; C3-C4-O10-C11 173°; C3-C4-O12-C13 -61°, 0.094

### C#CCC(CN)(OC)OC

1: C2-C3-C4-C5 48°; C3-C4-C5-N6 53°; C4-C5-N6-H16 -69°; C3-C4-O7-C8 178°; C3-C4-O9-C10 57°, 0.000
2: C2-C3-C4-C5 -73°; C3-C4-C5-N6 66°; C4-C5-N6-H16 -61°; C3-C4-O7-C8 -179°; C3-C4-O9-C10 53°, 0.005
3: C2-C3-C4-C5 61°; C3-C4-C5-N6 62°; C4-C5-N6-H16 165°; C3-C4-O7-C8 -53°; C3-C4-O9-C10 -171°, 0.006
4: C2-C3-C4-C5 -69°; C3-C4-C5-N6 158°; C4-C5-N6-H16 -53°; C3-C4-O7-C8 53°; C3-C4-O9-C10 175°, 0.040
5: C2-C3-C4-C5 163°; C3-C4-C5-N6 -63°; C4-C5-N6-H16 -179°; C3-C4-O7-C8 -179°; C3-C4-O9-C10 58°, 0.042

### C#CCC(Cc1cccs1)(OC)OC

1: C2-C3-C4-C5 56°; C3-C4-C5-C6 54°; C4-C5-C6-C7 73°; C3-C4-O11-C12 56°; C3-C4-O13-C14 178°, 0.000
2: C2-C3-C4-C5 -77°; C3-C4-C5-C6 54°; C4-C5-C6-C7 -106°; C3-C4-O11-C12 53°; C3-C4-O13-C14 179°, 0.013
3: C2-C3-C4-C5 163°; C3-C4-C5-C6 51°; C4-C5-C6-C7 -118°; C3-C4-O11-C12 55°; C3-C4-O13-C14 178°, 0.048
4: C2-C3-C4-C5 -56°; C3-C4-C5-C6 -172°; C4-C5-C6-C7 -130°; C3-C4-O11-C12 -61°; C3-C4-O13-C14 178°, 0.073
5: C2-C3-C4-C5 -46°; C3-C4-C5-C6 -57°; C4-C5-C6-C7 -62°; C3-C4-O11-C12 -54°; C3-C4-O13-C14 -173°, 0.156

### C#CCC(F)(OC)OC

1: C2-C3-C4-F5 -171°; C3-C4-O6-C7 -54°; C3-C4-O8-C9 -177°, 0.000
2: C2-C3-C4-F5 68°; C3-C4-O6-C7 -176°; C3-C4-O8-C9 -57°, 0.037
3: C2-C3-C4-F5 62°; C3-C4-O6-C7 -64°; C3-C4-O8-C9 -179°, 0.059
4: C2-C3-C4-F5 -59°; C3-C4-O6-C7 -178°; C3-C4-O8-C9 -91°, 0.064
5: C2-C3-C4-F5 169°; C3-C4-O6-C7 66°; C3-C4-O8-C9 175°, 0.078

### C#CCC(OC)(OC)OC(C)=O

1: C2-C3-C4-O5 -72°; C3-C4-O5-C6 177°; C3-C4-O7-C8 56°; C3-C4-O9-C10 56°; C4-O9-C10-C11 180°, 0.000
2: C2-C3-C4-O5 83°; C3-C4-O5-C6 -60°; C3-C4-O7-C8 -174°; C3-C4-O9-C10 -54°; C4-O9-C10-C11 178°, 0.002
3: C2-C3-C4-O5 74°; C3-C4-O5-C6 -173°; C3-C4-O7-C8 -54°; C3-C4-O9-C10 -59°; C4-O9-C10-C11 -175°, 0.028
4: C2-C3-C4-O5 -44°; C3-C4-O5-C6 -179°; C3-C4-O7-C8 -56°; C3-C4-O9-C10 -63°; C4-O9-C10-C11 -172°, 0.046

### C#CCC(OC)(OC)[N+](=O)[O-]

1: C2-C3-C4-O5 -52°; C3-C4-O5-C6 -48°; C3-C4-O7-C8 -172°; C3-C4-N9-O10 -39°, 0.000
2: C2-C3-C4-O5 76°; C3-C4-O5-C6 -46°; C3-C4-O7-C8 -179°; C3-C4-N9-O10 -51°, 0.020
3: C2-C3-C4-O5 56°; C3-C4-O5-C6 165°; C3-C4-O7-C8 37°; C3-C4-N9-O10 -55°, 0.077


**Reaction thermochemistry, calculated (isolated molecules, 298.15 K, ±3 kJ/mol)**

| reaction | type | heat of reaction (kJ/mol) | Gibbs energy of reaction (kJ/mol) |
| --- | --- | --- | --- |
| COC(=O)CNC(=O)CCCl + Cl ⇌ CCC(=O)NCC(=O)OC + ClCl | reverse of the chlorination of a saturated carbon | 120 | 115 |


**Enthalpies of homolysis of [C-]#[N+]CO (computed, gas phase, 298.15 K, from a machine-learned potential, ±1.6 kJ/mol)**

| bond | radicals formed | enthalpy of homolysis (kJ/mol) |
| --- | --- | --- |
| C-O | [C-]#[N+][CH2] + [OH] (hydroxyl radical) | 370.8 |
| C-H | [C-]#[N+][CH]O + [H] (hydrogen atom) | 377.7 |
| O-H | [C-]#[N+]C[O] + [H] (hydrogen atom) | 446.2 |
~~~

All of last week, I kept on meaning to jot down what was on our meal plan but forgot!

So this is what we ate:

Monday - chicken risotto
Tuesday - salmon, corn on the cob & salad
Wednesday - burgers with wedges
Thursday - lentil spag bol
Friday - sausage tomato pasta
Saturday - fish pie (cooked by hubbie using River Cottage cookbook)
Sunday - dinner out with friends
Salmon, corn on the cob & salad
Homemade burgers (uncooked)

Fish Pie served with broccoli

Friday 20 May 2011

Beetroot - do you love or hate it?

Is beetroot simply a love it or hate it veg or are there those indifferent to it?

As a child, I used to absolutely hate it. I always remember going round to a friend's house and her Mum used to serve it with everything & I could never understand why. My clearest memory is of being served spaghetti bolognese (which I loved) with a portion of beetroot on the side. I was brought up "old school" so was under strict instructions to eat whatever I was given....and I used to dread it!

Fast forward a few years (well, go on then a few more than that!) and I absolutely love it. I tend to buy the organic ready cooked version and bung it into any salad or side dish going. But I do also buy it raw and either juice it up or add it to dishes. (Or I cheat completely and buy this).

And now, to feed my addiction I've discovered this site completely dedicated to beetroot. Some of the recipes look delicious especially this one for radish & beetroot chutney.

So beetroot - do you love it, hate or couldn't say either way?!

Monday 4 April 2011

DId you have a happy Mother's Day?

I hope you did.

I had a lovely low key Mother's Day complete with the £15 meal deal from M&S. We went for the lamb, potatoes, mixed veg, choc & salted caramel torte with a bottle of red and it was all most enjoyable (& good for the budget!).

Friday 1 April 2011

Easy chicken casserole

I love tasty yet easy to do cooking.....this chicken casserole fits the bill perfectly!! It's quick to throw together and can then just happily sit on the hob for an hour cooking away.

Wednesday 23 February 2011

Half term breakfast pancakes

My kids love eating pancakes all year round. So this morning with
nowhere to rush off to they requested pancakes for breakfast.

So simple, three easy ingredients (and sshh a bit of nutella - it is
the hols after all) makes a delicious breakfast. And my three year old
loved helping me make them.

Friday 18 February 2011

New recipes books - bargains!

Look what I picked up yesterday! Two great sounding recipes books for £7!

Was really pleased - what a complete bargain?!

I'm really hoping that they will help with my budget recipe planning efforts.

I know, I know why does trying to budget always involve more spending?! With this though, I'm hoping that with great meal planning (so not wasting food or resorting to bought out food) that I'll recoup the £7 in no time at all.

Well, in the first week actually would be nice :-)

P.S. And that says "Bumper" in case any one was wondering.....!!

Wednesday 16 February 2011

Filtered water bottle - the Bobble!

I've just come back from the gym (I'll polish my halo now!!) and thought I must tell you about my water bottle.

It's not just any water bottle, it's a Bobble. Now I can't really take any of the credit for finding this great invention because I got it as a present at Christmas from my sister. But it serves me well, is environmentally friendly and matches my gym outfit (only joking, I don't wear pink lycra!!).

If you've not heard of it before, it's a reusable, portable water bottle that filters tap water as you drink - a single Bobble filter equates to at least 300 water bottles. And of course it looks very cool!!

P.S. Excuse the poor photo - taken too late at night!!

Tuesday 15 February 2011

Meal planning

Meal planning is a great way to feel organised (I love lists of all kinds) and can help with budgeting (my other new big thing!!).

I tend to collect recipes from all kinds of places - online, magazines, supermarkets etc and have sort of a filing system to keep them altogether. Next on my list is to make a pretty recipe binder link the one on this fab blog.

But for now heres what's on my meal planner this week (with the emphasis being on cheap but healthy!):

Monday: chickpea curry with pittas
Tuesday: roast veggie moussaka with feta
Wednesday: grilled fish with wedges & veg
Thursday: pancakes filled with cheesy veg
Friday: chicken & mushroom pie
Saturday: lamb koftas in tomato sauce with rice

Veggie moussaka

The roast veggie moussaka with feta recipe is from the BBC Good Food magazine May 2008:
Serves 4
Prep: 10 mins; Cook 45 mins
Per serving: 223 kcals

2 yellow peppers, cut into chunks
2 red onions, cut into wedges
2 medium courgettes, cut into chunks
1 large aubergine, cut into chunks
1 tbsp olive oil
85g/3oz feta
1 egg
200ml tub Greek yogurt
700g bottle passata
2 tsp dried oregano

1. Heat the oven to 200c/fan 180c/gas 6. Scatter the vegetables into a large roasting tin. Toss with oil, season, then roast for 25 mins until softened.

2. Break up the feta with a fork, then mix well with the egg, yogurt and seasoning. When the veggies are ready, tip them into an ovenproof dish, then stir in the passata & oregano. Spoon over the creamy topping, turn the oven up to 220c/fan 200c/gas 7, then bake for 20-25 mins until the filling is hot and the topping is beginning to brown & bubble.


P.S. You might notice I swapped out some of the can basically use whatever is in your fridge!

Saturday 12 February 2011

Yummy tomatoes

My son (5yrs) is of the eat anything & everything type....he's always hungry and will happily munch anything offered. You can really tell when he starts to get hungry as he starts to wilt and needs an energy boost of food to get him going again!

My daughter (3yrs) on the other hand is a lot more fussy. She's the classic toddler that will one day love something and the next day hate it! Most annoying when you've specifically gone to the shops to replenish an absolute favourite only for it to be snubbed.

Tomatoes fall into this category....the other day she was into them and on one of our regular jaunts to Costa she enjoyed a babycino and a selection of tomatoes. The perfect combo.....although perhaps not what I'd choose ;-)!

Thursday 10 February 2011

Easy bread sticks

I met with a friend for coffee yesterday and she mentioned she'd been baking the big, fat salted bread sticks by Lorraine Pascale. I've seen various previews and clips about her TV programme but for some reason have never managed to catch it.

So, never one to pass up a foodie recommendation I thought I'd check them out for myself!

And my friend was right, they're really simple to make & taste great! They'd also be a good one for the kids to help make.

Monday 7 February 2011

Budget recipe week - chickpea curry

We had a great weekend celebrating my husband's 40th birthday. It involved a night out in Covent Garden eating at Tamarai restaurant (would highly recommend as the food was delicious) and then Pizza Express with the kids on Sunday.

So this week is detox week in lots of's time to give the liver & the wallet a rest :-)

So for dinner today, we're going to be having cheap & cheerful chickpea curry.

3 cloves garlic, peeled & crushed
1 large onion, finely chopped
1 inch garlic, peeled & finely chopped
1 tsp cumin seeds
1 tsp tumeric
1 tsp black pepper
2 tins chickpeas
2 carrots, peeled and finely chopped
1 tin tomatoes
1 tsp tomato puree

Rather than chopping, I bunged the garlic, onion & garlic in my mini-chopper & whizzed them up.

Add them to a pan with a dash of oil with the cumin, tumeric & black pepper and saute for 5 mins.

Add the chickpeas & carrots and stir to coat in the spices. Cook for a few minutes.

Add the tinned tomatoes and the puree.

Cook for an hour, adding water when necessary to ensure it doesn't dry out

Wednesday 19 January 2011

[calculated results, not part of this piece]
____________
Bonds broken and formed (computed, gas phase, 298.15 K, bond dissociation enthalpies in kcal/mol, from a machine-learned potential, ±0.5 kcal/mol):

OCCC(F)(F)F + bromine, BrBr -> hydrogen bromide, Br + OC(Br)CC(F)(F)F: ΔH -12.7 kcal/mol
  broken: H-C in OCCC(F)(F)F 95.4, Br-Br in bromine, BrBr 46.0
  formed: H-Br in hydrogen bromide, Br 87.2, C-Br in OC(Br)CC(F)(F)F 66.9


# Proton affinities (computed, isolated molecules, 298.15 K, ±0.5 kcal/mol)

## Cc1nc(C=NO)co1

ion formed	atom	proton affinity (kcal/mol)
Cc1[nH+]c(C=NO)co1	N	217.0
Cc1nc(C=[NH+]O)co1	N	215.2

## COCNC(=O)OCCN

ion formed	atom	proton affinity (kcal/mol)
COCNC(=O)OCC[NH3+]	N	228.3

## CC(=O)OOCCc1ccccc1

ion formed	atom	proton affinity (kcal/mol)
CC(=[OH+])OOCCc1ccccc1	O	205.8
CC(=O)[OH+]OCCc1ccccc1	O	185.5


Conformers (calculated, gas phase, atoms numbered as in the SMILES, hydrogens last, from a machine-learned potential, ±0.1 kcal/mol)

O=S(=O)(N[C@@H]1CN[C@@](F)(Br)c2nnncc21)c1ccsn1:

conformer	shape	energy above the lowest (kcal/mol)
1	O1-S2-N4-C5 153°; S2-N4-C5-C6 -90°; O1-S2-C17-C18 -19°	0.00
2	O1-S2-N4-C5 179°; S2-N4-C5-C6 -127°; O1-S2-C17-C18 89°	2.63
3	O1-S2-N4-C5 44°; S2-N4-C5-C6 -96°; O1-S2-C17-C18 39°	2.74

O=S(=O)(N[C@@H]1CN[C@](F)(Br)c2nnncc21)c1ccsn1:

conformer	shape	energy above the lowest (kcal/mol)
1	O1-S2-N4-C5 152°; S2-N4-C5-C6 -92°; O1-S2-C17-C18 -27°	0.00
2	O1-S2-N4-C5 -47°; S2-N4-C5-C6 -127°; O1-S2-C17-C18 -49°	0.00
3	O1-S2-N4-C5 -40°; S2-N4-C5-C6 -128°; O1-S2-C17-C18 -75°	0.12
4	O1-S2-N4-C5 157°; S2-N4-C5-C6 -89°; O1-S2-C17-C18 -54°	0.16
5	O1-S2-N4-C5 -40°; S2-N4-C5-C6 -122°; O1-S2-C17-C18 -49°	0.95

COCC(=O)CO:

conformer	shape	energy above the lowest (kcal/mol)
1	C1-O2-C3-C4 179°; O2-C3-C4-O5 179°; C3-C4-C6-O7 180°; C4-C6-O7-H15 0°; hydrogen bond O7-H···O5 2.03 Å	0.00
2	C1-O2-C3-C4 -82°; O2-C3-C4-O5 158°; C3-C4-C6-O7 -177°; C4-C6-O7-H15 2°; hydrogen bond O7-H···O5 2.03 Å	0.84
3	C1-O2-C3-C4 75°; O2-C3-C4-O5 -3°; C3-C4-C6-O7 180°; C4-C6-O7-H15 1°; hydrogen bond O7-H···O5 2.03 Å	1.73
4	C1-O2-C3-C4 -180°; O2-C3-C4-O5 1°; C3-C4-C6-O7 -180°; C4-C6-O7-H15 0°; hydrogen bond O7-H···O5 2.02 Å	2.98

NC(=O)[C@@H]1C[C@@](CO)(CSc2c[nH]cn2)c2[nH]nnc2N1:

conformer	shape	energy above the lowest (kcal/mol)
1	H22-N1-C2-O3 4°; N1-C2-C4-C5 102°; C5-C6-C7-O8 -175°; C6-C7-O8-H29 -90°; C5-C6-C9-S10 -62°; hydrogen bond O8-H···N15 1.86 Å	0.00
2	H22-N1-C2-O3 170°; N1-C2-C4-C5 -82°; C5-C6-C7-O8 -175°; C6-C7-O8-H29 -90°; C5-C6-C9-S10 -60°; hydrogen bond O8-H···N15 1.88 Å; hydrogen bond N17-H···O8 2.30 Å	2.72
3	H22-N1-C2-O3 4°; N1-C2-C4-C5 106°; C5-C6-C7-O8 -175°; C6-C7-O8-H29 -177°; C5-C6-C9-S10 70°	5.16
4	H22-N1-C2-O3 176°; N1-C2-C4-C5 102°; C5-C6-C7-O8 -177°; C6-C7-O8-H29 180°; C5-C6-C9-S10 63°	6.09

CC(=O)/N=C/C(=O)O:

conformer	shape	energy above the lowest (kcal/mol)
1	C1-C2-N4-C5 -132°; N4-C5-C6-O7 -179°; C5-C6-O8-H13 0°; hydrogen bond O8-H···N4 2.07 Å	0.00
2	C1-C2-N4-C5 -126°; N4-C5-C6-O7 -178°; C5-C6-O8-H13 180°	1.53
3	C1-C2-N4-C5 126°; N4-C5-C6-O7 4°; C5-C6-O8-H13 180°	2.39

C=COc1ccc([Si](C)(C)C)cc1OC(F)(F)F:

conformer	shape	energy above the lowest (kcal/mol)
1	C1-C2-O3-C4 151°; C2-O3-C4-C5 -30°; C6-C7-Si8-C9 -169°; C12-C13-O14-C15 87°; C13-O14-C15-F16 55°	0.00
2	C1-C2-O3-C4 -10°; C2-O3-C4-C5 -64°; C6-C7-Si8-C9 -67°; C12-C13-O14-C15 86°; C13-O14-C15-F16 177°	0.57
3	C1-C2-O3-C4 167°; C2-O3-C4-C5 132°; C6-C7-Si8-C9 -3°; C12-C13-O14-C15 87°; C13-O14-C15-F16 175°	0.65
____________

Easy meatballs

My kids love meatballs and I tend to base them on Jamie Oliver's meatball recipe with a few added extras!

My daughter can often turn up her nose at veggies so this time I've added in a whole courgette grated. Once cooked, the kids don't notice yet it all adds up towards their 5-a-day.

Sizzling in the pan - yum!

Thursday 6 January 2011

Spicy bean stew

Like lots of people, we're trying to have a cheap out come the beans!!

Beans are a great way of cooking up tasty, yet cheap, meals.

Today for dinner we're having spicy bean stew - I simply looked through my cupboards and used what tins I this case green lentils & black beans.

  • 2 onions, finely chopped
  • 3 cloves garlic, crushed
  • 1 inch fresh ginger, grated
  • 1 tsp cumin seeds
  • 1 tsp black pepper
  • 1 tsp turmeric
  • 1 tin green lentils
  • 1 tin black beans
  • 1 tin tomatoes
  • handful fresh parsley

I put a glug of oil in a pan on a low heat then whizzed up the onions, garlic & ginger in my mini chopper. I added them to the pan and let them cook for a couple of minutes. I then added the cumin seeds and turmeric and allowed to simmer for a while longer.

I then added the lentils, beans and tomatoes and a bit of water and allowed it all to cook for about an hour. To serve, sprinkle of some fresh parsley.

Serve with rice or bread.